Small covered sewing box turning project is a variation on a goblet, bowl or lidded box. AMERICAN WOODTURNER Sep 1990 (v.5#1) pg. 12
Using contrasting wood to add interest to turned wooden goblets. Some tips. AMERICAN WOODTURNER Sep 1990 (v.5#1) pg. 14
Comments on designing a goblet to be turned. Items to consider about the three major elements (cup, stem and base), wood selection and finish. AMERICAN WOODTURNER Jun 1991 (v.6#2) pg. 8
Turning cork oak goblets with a naturalistic form. AMERICAN WOODTURNER Jun 1991 (v.6#2) pg. 10
Turning goblets from orange citrus wood. AMERICAN WOODTURNER Jun 1991 (v.6#2) pg. 14
Turning tipsy, whimsical goblets from madrone wood. AMERICAN WOODTURNER Jun 1991 (v.6#2) pg. 15
Turning a natural-top, thin-stemmed goblet from American hornbeam or Dogwood. AMERICAN WOODTURNER Jun 1991 (v.6#2) pg. 16
Tiny turning. Pushing the limits of size on a regular wood lathe. Selecting the wood, chucking small pieces, turning speed, turning tools, etc. Includes instructions for turning a small rosewood goblet. AMERICAN WOODWORKER #27 Jul-Aug 1992 pg. 16
Wood turning either a scoop or a goblet using the same basic techniques. CANADIAN WORKSHOP Jan 1989 (v.12#4) pg. 14
Turning goblets. Tips on shaping the outside to a template, drilling out the inside, shop made scraping tool, stub-tenon mounting, and steadying the blank as turning progresses. FINE WOODWORKING #38 Jan-Feb 1983 pg. 72
Alcohol-resistant finish for wooden wine goblets. FINE WOODWORKING #67 Nov-Dec 1987 pg. 16
Use of PEG (polyethylene glycol) as a stabilizer/finish for wooden goblets is discussed. FINE WOODWORKING #73 Nov-Dec 1988 pg. 14
Turning tool for making loose rings on the stem of a goblet. NATIONAL CARVERS REVIEW Spring-Summer 1979 (v.10#2) pg. 9
Wood turning lesson. Part 15. Turning chalices, egg cups, and goblets. NATIONAL CARVERS REVIEW Fall 1979 (v.10#3) pg. 36
Decorative wine goblet is lathe turned from selected wood grain stock, such as a walnut burl. The foot of the goblet is octagonal in shape. NATIONAL CARVERS REVIEW Fall 1979 (v.10#3) pg. 38
Turning a wooden goblet. WOOD MAGAZINE #80 Aug 1995 (v.12#5) pg. 50
How to turn wooden goblets on a lathe. Two patterns given. WOODSMITH #23 Sep 1982 pg. 4
How to turn miniature goblets from boxwood and bone. WOODTURNING #44 Jul-Aug 1996 pg. 42
Turned minaret pot. Goblet-like base is topped with a domed lid featuring a long, slender finial. WOODTURNING #51 Apr 1997 pg. 21
Going square. How to turn technically challenging and aesthetically pleasing square-lidded pots, bowls, goblets, etc. WOODTURNING #55 Sep 1997 pg. 40
Wet and wild. Part 1. Achieve interesting goblet effects by turning wet wood, possible piercing the shape with an unusual design, and spraying it with cellulose paint from a can. WOODTURNING #63 May 1998 pg. 13
Wet and wild. Part 2. Turning techniques, including the use of lamplight to gauge the thickness of a thin-walled translucent goblet. WOODTURNING #64 Jun 1998 pg. 22
Wet and wild. Part 3. Coloring and pyrography. WOODTURNING #65 Jul 1998 pg. 30
Graceful goblets. An organized step-by-step approach to turning elegant wooden goblets with tall, narrow stems. WOODTURNING #76 Jun 1999 pg. 19
How to turn wooden goblets on a lathe, including tips on waterproofing the goblets. WOODWORKER #1016 Jul 1978 (v.82) pg. 300
Project turning: hollow ware. Details for turning an eggcup, a vase and a goblet to sharpen your skills. WOODWORKER #1086 May 1984 (v.88) pg. 308
Step-by-step goblet turning project explores the satisfaction and sorrows of turning exotic wood. WOODWORKER #1092 Nov 1984 (v.88) pg. 744
How to turn beautiful showpiece wooden goblets. WOODWORKER #1105 Dec 1985 (v.89) pg. 929
Technique for mounting end-grain timber when turning goblets from soft wood. WOODWORKER Mar 1990 (v.94#3) pg. 277
Lathe jig facilitates the making of ornamental goblets with captive rings on slim stems. WOODWORKER Aug 1995 (v.99#8) pg. 83
Start turning. Part 7. Hollowing out egg cups, goblets and boxes. WOODWORKING #20 Dec 1990-Jan 1991 pg. 64
How to turn a goblet from a piece of tree branch. The base and lip of the goblet are left with a natural bark edge. The stem is ultra-thin. WOODWORKING #21 Feb-Mar 1991 pg. 43

[Request]
Count the lines below that hold "cyano".

[Material]
=====
Computed bond dissociation enthalpy by substituent (isolated molecules, 298.15 K, ±2 kJ/mol)

substituent: molecule; product; bond dissociation enthalpy (kJ/mol)
carbamoyl: CC(=O)C1CN(C(N)=O)CCO1; CC(=O)[C]1CN(C(N)=O)CCO1 + [H]; 354.6
acetyl: CC(=O)C1CN(C(C)=O)CCO1; CC(=O)[C]1CN(C(C)=O)CCO1 + [H]; 355.7
methoxycarbonyl: COC(=O)N1CCOC(C(C)=O)C1; COC(=O)N1CCO[C](C(C)=O)C1 + [H]; 356.9
ethynyl: C#CN1CCOC(C(C)=O)C1; C#CN1CCO[C](C(C)=O)C1 + [H]; 358.2
cyano: CC(=O)C1CN(C#N)CCO1; CC(=O)[C]1CN(C#N)CCO1 + [H]; 360.9
=====

[Reply]
1